Title: Physics and Biology of Multicellularity
1Physics and Biology of Multicellularity
R E Goldstein
2The Life of Bacteria
3The Size-Complexity Relation
Amoebas, Ciliates, Brown Seaweeds Green Algae and
Plants Red Seaweeds Fungi Animals
Bell Mooers (1997) Bonner (2004)
Populations of individuals
Truly multicellular organisms
Park, et al. (2003)
Chara corallina
Vibrio harveyi
Signaling, adaptation, chemotaxis, quorum
sensing (e.g., Berg Purcell)
Advantages of size, complexity, differentiation,
transport (e.g., Bonner, Niklas)
5Some Terminology
(D.L. Kirk)
Homocytic assembly of prokaryotic or
eukaryotic cells that are structurally and
functionally equivalent Heterocytic
differentiation of structure/function
Mendelson (1976)
Colonial physical association without
cytoplasmic connections Multicellular with
cytoplasmic connections
Lee, Cox, G (1996)
Colonialism need not precede heterocytic
D. discoideum
6Case Studies Lectures 2-4
Multicellular Algae
Costs/benefits of increasing size Driving force
for differentiation Collective dynamics of
flagella Phototaxis Collective behaviour
Cytoplasmic Streaming
Internal Circulation Wall-Driven Flows at
Re0 Chirality/Transverse Flows Metabolic
Link? Vacuolar Membrane Dynamics
7Advection, Dissipation Diffusion Reynolds and
Peclet Numbers
Navier-Stokes equations
Passive scalar dynamics
Reynolds number
Peclet number
If U10 mm/s, L10 mm, Re 10-4, Pe 10-1 At
the scale of an individual bacterium, dissipation
dominates inertia, and diffusion dominates
advection. The second relation breaks down with
8Advection Diffusion
If a fluid has a typical velocity U, varying on
a length scale L, with a molecular species of
diffusion constant D. Then there are two times
We define the Péclet number as the ratio
This is like the Reynolds number
comparing inertia to viscous dissipation
If U10 mm/s, L10 mm, Re 10-4, Pe 10-1 At
the scale of an individual cell, diffusion
dominates advection. The opposite holds for
9Bacterial Swimming
Real-time Imaging of Fluorescent Flagella
1-4 mm
Macnab and Ornstein (1977)
Turner, Ryu, and Berg (2000)
20 nm
10-20 mm
B. subtilis
C. Dombrowski
10Nanostructure of Flagella
11 protofilaments
- Nanoscale bistability of monomer packing produces
microscale polymorphism - Asakura, Adv. Biophys. 1, 99 (1970).
- Calladine, J. Mol. Biol. 118, 457 (1996).
- Yamashita, et al., Nature Struct. Biol. 5, 92
(1998). - Samatey, et al., Nature 410, 331 (2001).
11The Bacterial Flagellum
Namba, et al. (Osaka)
12Self-Concentration via Bioconvection
1 cm
Dombrowski, et al., PRL (2004) Tuval, et al.,
PNAS (2005)
13Diffusion, Chemotaxis, and Flow
Oxygen diffusion/advection
Pedley Kessler (1992)
depletion layer D/v
(a data listing from elsewhere)
____________
# Crystal structures (calculated, from a machine-learned potential, ±1.2 kcal/mol per atom)

### GdRuGe
Space group Pnma (No. 62), 12 atoms in the conventional cell
Cell: a = 7.088 Å, b = 4.418 Å, c = 7.166 Å
Gd ×4 at 0.0159 0.2500 0.6892
Ge ×4 at 0.1990 0.2500 0.1061
Ru ×4 at 0.6533 0.7500 0.5652
Volume 56.1 Å³ per formula unit, formation energy -50 kcal/mol

### SeBr2
Space group P-42_1m (No. 113), 6 atoms in the conventional cell
Cell: a = 7.278 Å, c = 4.074 Å
Se ×2 at 0.5000 0.0000 0.7146
Br ×4 at 0.8206 0.3206 0.9347
Volume 107.9 Å³ per formula unit, formation energy -1 kcal/mol
____________
The piece goes on here.
14Side Views Reveal Large-Scale Flows
laser (532 nm)
ring light
Keplerian telescope
longpass filter
ccd camera
Tuval, et al. (2005)
15Side Views Depletion and Flow
2 mm
Video 100x actual speed
16Persistent Vortex Large Peclet Number
1 mm
Experiment (PIV)
If U10 mm/s, L10 mm, Re 10-4, Pe 10-1 At
the scale of individual bacteria, advection
is unimportant. Collective dynamics can lead to
very large Pe. Here, L1000 mm, U100 mm/s so Pe
Numerics (FEM)
Vortex in wedge Moffatt (1964).
17The Zooming Bio-Nematic (ZBN)
Petri dish
contact line
300 mm
A bacterial bath with enormously enhanced
diffusion (even superdiffusion)
Kessler (98) Wu Libchaber (00) Soni, et
al., (03/4) Microfluidic applications Kim
Breuer (04), Darnton, Turner, Breuer Berg
18Velocity Field from PIV (pendant drop)
Peclet number 10-100 (vs. 0.01-0.1 for
individual bacterium)
35 mm
Like a van Kármán vortex street, but the Reynolds
number is 10-2 (!) Phenomenology like that of
recurring jets and swirls in sedimentation.
19Velocity Correlation Functions in Space Time
oscillations due to multiple vortices (individual
sequence average
What determines these length and time scales?
oscillations due to recurring vortices (individual
spatial average
20Historical threads
Pasted in at this point: calculated results
/*
## Crystal structures (computed, ±0.03 eV/atom)

### Li7V2P7O24
Space group P2/c (No. 13), 80 atoms in the conventional cell
Cell: a = 15.404 Å, b = 4.994 Å, c = 11.544 Å, β = 98.98 °
Li ×4; neighbours 4 O at 1.87–2.27 Å
Li ×4; neighbours 4 O at 2.01–2.33 Å
Li ×4; neighbours 4 O at 1.86–2.15 Å
Li ×2; neighbours 4 O at 2.13–2.20 Å
V ×4; neighbours 7 O at 1.97–2.21 Å
P ×2; neighbours 4 O at 1.50–1.57 Å
P ×4; neighbours 4 O at 1.48–1.63 Å
P ×4; neighbours 4 O at 1.51–1.61 Å
P ×4; neighbours 4 O at 1.49–1.63 Å
O ×4; neighbours 1 P at 1.50 Å, 3 Li at 1.93–2.27 Å
O ×4; neighbours 2 P at 1.57–1.63 Å
O ×4; neighbours 1 P at 1.51 Å, 3 Li at 1.87–2.33 Å
O ×4; neighbours 1 P at 1.52 Å, 1 Li at 2.01 Å, 1 V at 2.10 Å
O ×4; neighbours 1 P at 1.51 Å, 1 V at 2.10 Å
O ×4; neighbours 1 P at 1.48 Å, 1 V at 1.97 Å
O ×4; neighbours 1 P at 1.51 Å, 1 Li at 2.04 Å, 1 V at 2.09 Å
O ×4; neighbours 2 P at 1.61–1.63 Å, 1 Li at 2.15 Å
O ×4; neighbours 1 P at 1.52 Å, 1 V at 2.03 Å, 1 Li at 2.07 Å
O ×4; neighbours 1 P at 1.52 Å, 1 Li at 1.92 Å, 1 V at 2.21 Å
O ×4; neighbours 1 P at 1.53 Å, 1 V at 2.12 Å, 1 Li at 2.13 Å
O ×4; neighbours 1 P at 1.49 Å, 2 Li at 1.86–2.20 Å
Volume 438.6 Å³ per formula unit, formation energy -2.564 eV/atom

### LiVPO5
Space group P1 (No. 1), 16 atoms in the conventional cell
Cell: a = 4.922 Å, b = 5.814 Å, c = 7.823 Å, α = 68.32 °, β = 81.20 °, γ = 89.59 °
Li ×1; neighbours 4 O at 1.81–2.02 Å
Li ×1; neighbours 4 O at 1.82–2.02 Å
V ×1; neighbours 6 O at 1.68–2.14 Å, 1 V at 2.62 Å
V ×1; neighbours 6 O at 1.92–2.04 Å, 1 V at 2.62 Å
P ×1; neighbours 4 O at 1.47–1.60 Å
P ×1; neighbours 4 O at 1.46–1.59 Å
O ×1; neighbours 2 V at 1.68–2.00 Å, 1 Li at 2.02 Å
O ×1; neighbours 2 V at 1.72–1.92 Å, 1 Li at 1.98 Å
O ×1; neighbours 1 P at 1.60 Å, 2 V at 2.04–2.09 Å
O ×1; neighbours 1 P at 1.59 Å, 2 V at 2.04–2.14 Å
O ×1; neighbours 1 P at 1.47 Å, 1 Li at 1.82 Å
O ×1; neighbours 1 P at 1.46 Å, 1 Li at 1.81 Å
O ×1; neighbours 1 P at 1.55 Å, 1 Li at 1.96 Å, 1 V at 2.02 Å
O ×1; neighbours 1 P at 1.57 Å, 1 V at 1.95 Å, 1 Li at 2.00 Å
O ×1; neighbours 1 P at 1.57 Å, 1 V at 1.95 Å, 1 Li at 2.01 Å
O ×1; neighbours 1 P at 1.57 Å, 1 V at 1.95 Å, 1 Li at 2.02 Å
Volume 102.7 Å³ per formula unit, formation energy -2.470 eV/atom

### Li9V3P8O29
Space group P1 (No. 1), 98 atoms in the conventional cell
Cell: a = 9.621 Å, b = 9.668 Å, c = 13.572 Å, α = 88.44 °, β = 88.46 °, γ = 60.57 °
Li: neighbours 3 to 5 O at 1.83–2.39 Å
V: neighbours 6 O at 1.91–2.18 Å
P: neighbours 4 O at 1.48–1.60 Å
O: neighbours 1 to 2 P at 1.48–1.60 Å, 0 to 3 Li at 1.83–2.39 Å, 0 to 2 V at 1.91–2.18 Å
Volume 549.5 Å³ per formula unit, formation energy -2.618 eV/atom

### Li4V3P8O29
Space group Cc (No. 9), 176 atoms in the conventional cell
Cell: a = 16.449 Å, b = 9.568 Å, c = 14.290 Å, β = 91.93 °
Li ×4; neighbours 4 O at 1.84–2.03 Å
Li ×4; neighbours 5 O at 1.93–2.47 Å
Li ×4; neighbours 4 O at 1.87–2.24 Å
Li ×4; neighbours 4 O at 1.92–2.19 Å
V ×4; neighbours 6 O at 1.78–1.92 Å
V ×4; neighbours 6 O at 1.76–1.96 Å
V ×4; neighbours 6 O at 1.83–1.99 Å
P ×4; neighbours 4 O at 1.47–1.60 Å
P ×4; neighbours 4 O at 1.46–1.58 Å
P ×4; neighbours 4 O at 1.47–1.61 Å
P ×4; neighbours 4 O at 1.48–1.61 Å
P ×4; neighbours 4 O at 1.48–1.58 Å
P ×4; neighbours 4 O at 1.48–1.62 Å
P ×4; neighbours 4 O at 1.47–1.58 Å
P ×4; neighbours 4 O at 1.48–1.58 Å
O ×4; neighbours 1 P at 1.48 Å, 2 Li at 1.92–2.04 Å
O ×4; neighbours 1 P at 1.53 Å, 1 V at 1.83 Å
O ×4; neighbours 1 P at 1.48 Å, 2 Li at 1.90–2.06 Å
*/
- Conventional chemotaxis picture e.g.
Keller-Segel (1971)
Rich and diverse behavior, including singularities
(Childress) from chemical signaling
chemotaxis. But what about the fluid flow??
- Flocking models Vicsek, et al. (1995), Toner and
Tu, (1995),
A Landau theory predicts long-range swimming
order. Not what we see!!
- Active medium models (Ramaswamy, et al.
(02,04), - Kruse, et al. (04) based on ideas from
liquid crystals - predict a finite-wavelength instability from
hydro- - dynamic interactions long-time behavior
unknown - Related swarming models Bertozzi, et al.
(05) - Thin-film model Aronson, Sokolov, G (06)
includes - effects of shear on orientation vector
- Direct simulation of a suspension of
self-propelled swimmers - Hernandez-Ortiz, Stoltz Graham, PRL 95,
204501 (05)
rms velocity
Distinct onset of large velocities at transition
length scale increases with f at high f,
fluctuations span box
What is the continuum limit of this system?
22Simulations of Self-Propelled Rods
Saintillan Shelley (2007) see talks by C.
Hohenegger, Mike Shelley
23Reversal of Bacterial Locomotion at an Obstacle
PRE 73, 030901(R) (2006)
24What if the locomotion of a bacterium is impeded
by an obstacle?
Like a wall, another cell or.
To produce Quorum Polarity at high concentrations
of cells, there might exist some mechanism for
wrong way oriented individuals to join the
majority orientation without turning around
Pasted in at this point: calculated results
/*
Crystal structures (computed, from a machine-learned potential, ±0.07 eV/atom)

### Sr2PdPt
Space group Fm-3m (No. 225), 16 atoms in the conventional cell
Cell: a = 7.301 Å
Sr ×8 at 0.2500 0.2500 0.7500
Pd ×4 at 0.0000 0.0000 0.0000
Pt ×4 at 0.0000 0.5000 0.0000
Volume 97.3 Å³ per formula unit, formation energy -0.561 eV/atom

### Na3YF6
Space group Fm-3m (No. 225), 40 atoms in the conventional cell
Cell: a = 8.607 Å
Na ×8 at 0.7500 0.7500 0.2500
Na ×4 at 0.5000 0.5000 0.0000
Y ×4 at 0.0000 0.0000 0.5000
F ×24 at 0.7477 0.0000 0.0000
Volume 159.4 Å³ per formula unit, formation energy -3.383 eV/atom

### UAuSi
Space group P-6m2 (No. 187), 3 atoms in the conventional cell
Cell: a = 4.240 Å, c = 3.933 Å
U ×1 at 0.6667 0.3333 0.0000
Si ×1 at 0.0000 0.0000 0.5000
Au ×1 at 0.3333 0.6667 0.5000
Volume 61.2 Å³ per formula unit, formation energy -0.428 eV/atom

### Rb5FeO4
Space group P2_1/c (No. 14), 40 atoms in the conventional cell
Cell: a = 7.397 Å, b = 10.728 Å, c = 13.307 Å, β = 122.74 °
Rb ×4 at 0.6187 0.3291 0.7463
Rb ×4 at 0.8757 0.3377 0.1105
Rb ×4 at 0.2656 0.5856 0.5492
Rb ×4 at 0.3353 0.0849 0.5524
Rb ×4 at 0.1468 0.3320 0.3884
Fe ×4 at 0.2179 0.0862 0.2521
O ×4 at 0.7198 0.0847 0.7497
O ×4 at 0.1675 0.1609 0.1068
O ×4 at 0.5407 0.8384 0.6059
O ×4 at 0.9717 0.0919 0.2597
Volume 222.0 Å³ per formula unit, formation energy -1.440 eV/atom

### Ca2CdGe
Space group Fm-3m (No. 225), 16 atoms in the conventional cell
Cell: a = 7.398 Å
Ca ×8 at 0.7500 0.2500 0.7500
Cd ×4 at 0.0000 0.0000 0.0000
Ge ×4 at 0.5000 0.5000 0.5000
Volume 101.2 Å³ per formula unit, formation energy -0.454 eV/atom

### LiV2OF5
Space group Pc (No. 7), 36 atoms in the conventional cell
Cell: a = 4.529 Å, b = 5.067 Å, c = 17.204 Å, β = 104.79 °
Li ×2 at 0.6149 0.0076 0.6189
Li ×2 at 0.3731 0.5196 0.3824
V ×2 at 0.6961 0.5274 0.7158
V ×2 at 0.9659 0.9979 0.9439
V ×2 at 0.0473 0.4928 0.0484
V ×2 at 0.2832 0.9993 0.2842
O ×2 at 0.4719 0.8189 0.7142
O ×2 at 0.1408 0.8706 0.3713
F ×2 at 0.0569 0.3399 0.2927
F ×2 at 0.3885 0.3475 0.6263
F ×2 at 0.7413 0.3316 0.9615
F ×2 at 0.8181 0.8243 0.0385
F ×2 at 0.2638 0.8409 0.5394
F ×2 at 0.1986 0.3486 0.4633
F ×2 at 0.8582 0.3300 0.1245
F ×2 at 0.6128 0.8282 0.8742
F ×2 at 0.5277 0.3291 0.7941
F ×2 at 0.9410 0.8135 0.2065
Volume 95.4 Å³ per formula unit, formation energy -3.016 eV/atom

### V3Sn
Space group Pm-3n (No. 223), 8 atoms in the conventional cell
Cell: a = 4.956 Å
V ×6 at 0.0000 0.7500 0.5000
Sn ×2 at 0.0000 0.0000 0.0000
Volume 60.9 Å³ per formula unit, formation energy -0.171 eV/atom

### Ba2CaWN4
Space group Fddd (No. 70), 128 atoms in the conventional cell, origin choice 2
Cell: a = 10.806 Å, b = 11.948 Å, c = 17.862 Å
Ba ×16 at 0.3026 0.6250 0.1250
Ba ×16 at 0.8750 0.8750 0.9864
Ca ×16 at 0.8750 0.8750 0.2133
W ×16 at 0.1250 0.3667 0.1250
N ×32 at 0.1157 0.7919 0.2099
N ×32 at 0.0149 0.2255 0.3666
Volume 144.1 Å³ per formula unit, formation energy -1.041 eV/atom

* * *

Crystal structure (±0.03 eV/atom)

Hf2N2O
Space group P1 (No. 1), 20 atoms in the conventional cell
Cell: a = 5.394 Å, b = 6.436 Å, c = 6.951 Å, α = 76.70 °, β = 89.62 °, γ = 89.99 °
Hf ×1 at 0.7114 0.8709 0.1506; neighbours 6 N at 2.13–2.76 Å, 1 O at 2.13 Å
Hf ×1 at 0.7020 0.3709 0.1531; neighbours 5 N at 2.11–2.30 Å, 2 O at 2.16–2.41 Å
Hf ×1 at 0.1978 0.3229 0.3464; neighbours 5 N at 2.14–2.33 Å, 2 O at 2.16–2.46 Å
Hf ×1 at 0.2132 0.8218 0.3428; neighbours 5 N at 2.09–2.25 Å, 2 O at 2.27–2.48 Å
*/
. Reversal of motion, or backing up, is less
To produce
- Previous work
- Turner Berg PNAS, 1995 E. coli swim with
either end forward - Magariyama Biophys, 2005 mono-flagellated
organisms reverse rotation of flagella
25Experimental Setup
- Under our particular growth conditions B.s. do
not display the usual run and tumble behavior - Petri dish is permeable to O2
- Bacteria swim along the bottom. Trajectories are
long, slightly curved, runs with essentially no
Side view
26Bacterial Reversal
- Cells occasionally approach to the gap near
spheres contact point (excluded region). They
generally turn away and keep swimming. - Close to straight-on docking may produce
reversal motion, suggesting that the flagellar
bundle flips from one end of the cell to the
Gap is less than 1.1mm wide
Top view
27Bacterial Reversal in flagrante
28Time dependence of average swimming velocities
29Asymptotic velocities
- Data points cluster near the equality line
- Histogram shows a Gaussian distribution
- Statistical symmetry between (V?)in and (V?)out
- Swimming ability is independent of the polar
location of the flagellar bundle
30Asymmetry between inward and outward motion
Different position of the flagellar bundle with
respect to the gap induces a difference in
viscous drag and hence different net forces over
cell body during docking and undocking processes.
31Dynamics of Enhanced Tracer Diffusion in
Suspensions of Eukaryotic Microorganisms
Leptos, Guasto, Gollub, Pesci, Goldstein,
submitted (2009)
32Tracer Trajectories
33Tracking Tracers
34Diffusion and Advection of a Tracer
35Non-Gaussian PDFs
37Apparent Functional Form of PDFs
Gaussian contribution
Exponential (Laplace) contribution
Effective volume fraction, obtained from fits to
Both lengths display diffusive scaling
38Diffusive Behaviour of Tracers
39Effective Diffusivity Volume Fraction
40Sample Tracer Trajectory
41Tracers Near a Cell Held on a Micropipette